To do:
How many lines further on contain "GaS"?

Input:
# Lowest-energy products of mixtures of solids, 0 K (calculated, from a machine-learned potential)

MnBr2 + Co: no products of lower energy found
18 ZrI4 + 24 In -> 21 InI + 17 ZrI3 + ZrIn3   -110 ± 18 kcal/mol


Fe2O3 + B2O3 -> 2 FeBO3   -0.14 ± 0.17 eV
RuCl3 + PmCl3: no products of lower energy found
CrF3 + Ir: no products of lower energy found
Li2O + Pb: no products of lower energy found
3 Ga2S3 + 3 U -> 2 Ga + 4 GaS + U3S5   -8.81 ± 1.6 eV
3 ZnSe + 2 Tm -> 3 Zn + Tm2Se3   -5.13 ± 0.3 eV
Ag2O + Co -> 2 Ag + CoO   -2.05 ± 0.08 eV
2 Ag2S + K2S -> K2Ag4S3   -0.91 ± 0.2 eV
Ga2Se3 + 2 Sc -> 2 Ga + Sc2Se3   -6.14 ± 0.3 eV
Nd2Te3 + Sm2Te3: no products of lower energy found


MoCl6 + AuCl3: no products of lower energy found
GeI4 + FeI2: no products of lower energy found
MnCl2 + NdCl3: no products of lower energy found
NdBr3 + Ce → Nd + CeBr3   -23 ± 10 kJ/mol
HfO2 + Tc: no products of lower energy found
Sb2Te3 + 3 Pt → PtSb2 + Pt2Te3   -277 ± 30 kJ/mol
Na2Te + PbTe: no products of lower energy found
BiI3 + HfI4: no products of lower energy found


IrSe2 + 4 Na = Ir + 2 Na2Se   -6.45 ± 0.3 eV
ScCl3 + EuCl3: no products of lower energy found
PtCl2 + 2 Hg = Pt + Hg2Cl2   -1.35 ± 0.1 eV
ThI4 + Tl: no products of lower energy found


AlBr3 + YBr3: no products of lower energy found
PbS + ThS2: no products of lower energy found
SnSe + Li2Se: no products of lower energy found
As2Se3 + 2 Dy → 2 As + Dy2Se3   -979 ± 30 kJ/mol


3 IrO2 + 4 Gd = 3 Ir + 2 Gd2O3   -700 ± 6 kcal/mol
SbF5 + MoF6: no products of lower energy found

Result:
1